So last week turned out to be QUITE eventful. Here's a quick summary of it all:
Last Monday and Tuesday:
Me to Greg "So do you want to find out what we are having?"
Greg "I don't want to, but if it's that important to you, we can."
Me: "Well, I have gotten okay and excited about waiting, but it would be nice to know while planning the nursery. I will leave the decision up to you."
Greg : "We'll see"
Wednesday morning at the doctor's office:
Dr. "So are we still not finding out?"
Me: "It's up to Greg"
Greg "Well we aren't sure. Let's wait"
Dr. "Ok"
Dr. checks the brain, heart, etc.... "Ok, last chance, do you want to find out"
Greg looks at me and says lets do it.
The baby's face is sideways.. You can see the nose and then to the left is the mouth and then the chin. "It" had it's arm covering the eyes during this picture.
Pasted in at this point: calculated results
<<<
## Crystal structures (computed, ±5 kJ/mol per atom)

EuIrSi3
Space group I4mm (No. 107), 10 atoms in the conventional cell
Cell: a = 4.205 Å, c = 9.862 Å
Eu ×2 at 0.0000 0.0000 0.0023; neighbours 12 Si at 3.09–3.32 Å, 5 Ir at 3.33–3.44 Å, 4 Eu at 4.20 Å
Si ×2 at 0.0000 0.0000 0.4154; neighbours 1 Ir at 2.35 Å, 4 Si at 2.58 Å, 4 Eu at 3.09 Å
Si ×4 at 0.5000 0.0000 0.2633; neighbours 2 Ir at 2.36 Å, 2 Si at 2.58 Å, 4 Eu at 3.16–3.32 Å
Ir ×2 at 0.5000 0.5000 0.1537; neighbours 5 Si at 2.35 Å, 5 Eu at 3.33–3.44 Å
Volume 87.2 Å³ per formula unit, formation energy -323 kJ/mol

Mn3VO8
Space group R-3m (No. 166), 36 atoms in the conventional cell
Cell: a = 5.739 Å, c = 13.315 Å
Mn ×9 at 0.0000 0.5000 0.0000; neighbours 6 O at 1.91 Å
V ×3 at 0.3333 0.6667 0.6667; neighbours 6 O at 1.92 Å
O ×6 at 0.3333 0.6667 0.9288; neighbours 3 Mn at 1.91 Å
O ×18 at 0.0019 0.5009 0.2618; neighbours 2 Mn at 1.91 Å, 1 V at 1.92 Å
Volume 126.6 Å³ per formula unit, formation energy -2192 kJ/mol

Nb9AsO25
Space group C2 (No. 5), 70 atoms in the conventional cell
Cell: a = 22.102 Å, b = 3.829 Å, c = 15.629 Å, β = 135.00 °
Nb ×4 at 0.7817 0.9978 0.3902; neighbours 6 O at 1.83–2.24 Å
Nb ×4 at 0.6085 0.4999 0.8268; neighbours 6 O at 1.83–2.24 Å
Nb ×2 at 0.5000 0.5518 0.5000; neighbours 6 O at 1.77–2.06 Å
Nb ×4 at 0.6711 0.9897 0.0555; neighbours 6 O at 1.77–2.28 Å
Nb ×4 at 0.3844 0.5087 0.7133; neighbours 6 O at 1.77–2.28 Å
As ×2 at 0.5000 0.2492 0.0000; neighbours 4 O at 1.68 Å
O ×4 at 0.5485 0.0122 0.9725; neighbours 1 As at 1.68 Å, 1 Nb at 2.02 Å
O ×4 at 0.4240 0.4863 0.8756; neighbours 1 As at 1.68 Å, 1 Nb at 2.02 Å
O ×4 at 0.8828 0.0034 0.4330; neighbours 2 Nb at 1.83–2.00 Å
O ×4 at 0.5502 0.5024 0.6673; neighbours 2 Nb at 1.83–2.00 Å
O ×2 at 0.5000 0.0140 0.5000; neighbours 2 Nb at 1.77–2.06 Å
O ×4 at 0.3236 0.4890 0.5421; neighbours 2 Nb at 1.84–1.97 Å
O ×4 at 0.2186 0.0091 0.8950; neighbours 2 Nb at 1.84–1.97 Å
O ×4 at 0.7172 0.9924 0.2049; neighbours 2 Nb at 1.77–2.14 Å
O ×4 at 0.4877 0.5058 0.7706; neighbours 2 Nb at 1.77–2.14 Å
O ×4 at 0.6469 0.9965 0.3036; neighbours 3 Nb at 1.94–2.24 Å
O ×4 at 0.6567 0.5020 0.0098; neighbours 3 Nb at 1.94–2.24 Å
O ×4 at 0.7486 0.4963 0.3601; neighbours 3 Nb at 1.98–2.28 Å
O ×4 at 0.6114 0.0022 0.8628; neighbours 3 Nb at 1.98–2.28 Å
Volume 467.6 Å³ per formula unit, formation energy -9133 kJ/mol

EuBi2IO4
Space group P4/mmm (No. 123), 8 atoms in the conventional cell
Cell: a = 3.914 Å, c = 9.545 Å
Eu ×1 at 0.0000 0.0000 0.0000; neighbours 8 O at 2.41 Å
Bi ×2 at 0.5000 0.5000 0.2603; neighbours 4 O at 2.23 Å, 4 I at 3.59 Å
I ×1 at 0.0000 0.0000 0.5000; neighbours 8 Bi at 3.59 Å
O ×4 at 0.5000 0.0000 0.8527; neighbours 2 Bi at 2.23 Å, 2 Eu at 2.41 Å
Volume 146.2 Å³ per formula unit, formation energy -1474 kJ/mol

LaCrO3
Space group R-3c (No. 167), 30 atoms in the conventional cell
Cell: a = 5.521 Å, c = 13.196 Å
La ×6 at 0.3333 0.6667 0.4167; neighbours 12 O at 2.41–3.11 Å
Cr ×6 at 0.3333 0.6667 0.1667; neighbours 6 O at 1.97 Å
O ×18 at 0.1037 0.7704 0.0833; neighbours 2 Cr at 1.97 Å, 4 La at 2.41–3.11 Å
Volume 58.1 Å³ per formula unit, formation energy -1529 kJ/mol

Ba2AgBi
Space group Fm-3m (No. 225), 16 atoms in the conventional cell
Cell: a = 8.305 Å
Ba ×8 at 0.2500 0.7500 0.7500; neighbours 4 Bi at 3.60 Å, 4 Ag at 3.60 Å, 6 Ba at 4.15 Å
Ag ×4 at 0.0000 0.0000 0.0000; neighbours 8 Ba at 3.60 Å
Bi ×4 at 0.0000 0.0000 0.5000; neighbours 8 Ba at 3.60 Å
Volume 143.2 Å³ per formula unit, formation energy -302 kJ/mol

-----
>>>
And we found out what our little one was. So I sprung into hyperdrive trying to figure out how we could tell our family together- at the same time. Because of we live so far away, asking everyone to come to our house was out of the question. So we decided to have a dinner party at a restaurant in Auburn (about the half-way point for all of us to meet) the next weekend. THEN I realized that my grandparents would be on their vacation and leaving THIS Saturday--THIS Friday night would be our only option for the party,
I had to throw a party in
two days.
I jumped on the phone and hoped that everyone could be there at such late notice-- almost everyone was able to come and we were thrilled.
So Wednesday night I planned and planned and planned- cupcakes would be the surprise. In the center, we would have a spot of icing of the baby's gender color (blue or pink).
I wanted to play a few games just to entertain everyone while we waited for food and to keep the aniticipation up. After looking at different blogs and some advice from friends I came up with quick simple games that were a hit!
How many jellybeans? I had a jar of
jellybeans M&M's that were pink and blue. Everyone had to guess how many pink and blue "jellybeans" that there were in the jar. We also told them that whichever color had more, was the gender of the baby. I never thought that this game would become so funny. People were grabbing the jar and shaking it up to see what color was more.
After salads and rolls, we played the next game. It was the old wives tale predicitions. We had an odd number of questions that are supposed to reveal the sex of the baby. Each question people guessed what they thought and then also gave their answer. After all said and done, the tally was Girl: 7 Boy: 6.
Playing the Wives Tale Game |
Questions that were asked:
1. Is the Heartbeat above 140?
Yes- Girl No-Boy
2. Are your cravings for sweet or salty?
Sweet-Girl Salty-Boy
3. Has Greg gained weight along with you? *Everyone giggled at this one
Yes-Girl No-Boy
4. Can you tell that you are pregnant all over or just in your belly? *This became an interactive question
Belly- Girl All over-Boy
5. Is your belly a watermelon or basketball? *so did this one!
Watermelon-Girl Basketball-Boy
6. Do you have acne now?
Yes-Girl No-boy
7. Do you have morning sickness?
Yes-Girl No-Boy
8. Are your legs more hairy than before? *yeah, I know kinda gross
No-Girl Yes-Boy
9. Do you sleep on your right or left side?
Right-Girl Left-Boy
10. Are you moodier than before? * This was a definite audience participation question, lol
Yes- Girl No-Boy
11. Do you dream of boys or girls?
Boys-Girl Girls-Boy
12. Show me your hands.
Face down-girl Face Up-Boy
13. What do you think you are having? Most women are 71% right about what they are having.
Girl Boy
Yes, I tortured everyone into waiting until dessert until the reveal. Everyone grabbed a cupcake and on the count of three bit into(while most people just cut the cupcake in half)
and saw BLUE!!!
It's a boy!!! This is the video we took and I will treasure this moment! So great!!
it's not uploading-- I will keep trying!
Afterwards, people asked us what we were going to name it---Greg and I thought it would be a funny joke to tell our families (most are BAMA fans) that we wanted to name him Cameron--let's just say this didn't go over well and I would give a million bucks to have a picture of my parents' faces!!! We QUICKLY told everyone it was a joke!
So what an amazing night it was! For anyone who is finding out what their little one will be, I HIGHLY recommend having a reveal party!